Suitcase in hand, he showed up at his dorm at TOBB University of Economics and Technology in the capital city of Ankara. But no one had explained to his Turkish roommate who he was or why he was there. Unable to communicate with each other, the two just sat in awkward silence.

“We finally figured out we would have to use Google Translate to communicate,” says Rhein, a Middle Eastern Studies and Arabic major, who interned in Turkey last summer along with seven other U-M students.

# Vibrations, computed (gas phase, harmonic)

## O/C=N\CCO, C3H7NO2

Frequencies (harmonic, cm-1): 86, 206, 225, 272, 284, 436, 576, 697, 722, 852, 925, 979, 1054, 1081, 1095, 1169, 1228, 1286, 1318, 1370, 1392, 1442, 1456, 1504, 1518, 1719, 3009, 3036, 3092, 3097, 3181, 3600, 3873
Zero-point energy: 68.3 kcal/mol
Entropy at 298.15 K (vibrations below 60 cm^-1 counted as 60): 332.8 J/(mol K)
Rotational constants (GHz): 5.462, 3.158, 2.211

## O/C=N/CCl, C2H4ClNO

Frequencies (harmonic, cm-1): 80, 201, 332, 390, 608, 630, 755, 982, 1009, 1072, 1210, 1241, 1330, 1364, 1403, 1513, 1731, 3048, 3123, 3152, 3765
Zero-point energy: 41.4 kcal/mol
Entropy at 298.15 K (vibrations below 60 cm^-1 counted as 60): 316.8 J/(mol K)
Rotational constants (GHz): 15.848, 1.675, 1.605

## O/C=N\CCl, C2H4ClNO

Frequencies (harmonic, cm-1): 17, 234, 330, 436, 632, 659, 755, 955, 977, 1014, 1181, 1250, 1313, 1356, 1459, 1494, 1752, 3097, 3172, 3195, 3664
Zero-point energy: 41.4 kcal/mol
Entropy at 298.15 K (vibrations below 60 cm^-1 counted as 60): 316.8 J/(mol K)
Rotational constants (GHz): 7.108, 3.035, 2.195
-- end --

With introductions out of the way, and a successful navigation of the language barrier under his belt, Rhein happily returned to his native language to begin his summer duties. For eight weeks, he worked with about 60 Turkish foreign ministers to improve their English skills. He planned a daily lesson with the help of TOBB professors and then gave an hour-long lecture three times each day to small groups of foreign ministers.

Many of the daily lectures centered on a controversial topic.

“The professors told me, ‘We want you to talk about controversial things because we want these guys to be able to talk about controversial things calmly,’” Rhein says. “It was an intimidating experience. These were smart, impressive guys. But the professors told me, ‘You have the English skills they want so don’t worry about it. Just go in and talk.’”

He did, and the professors were so appreciative they would often take him out to dinner and show him around town. But he says it was sometimes a difficult juggling act. He spent the day teaching the ministers and then would spend evenings back at the dorm with students who didn't trust the government.

It was an unexpectedly complicated aspect of his position and it taught him a lot, including that he needed to know much more about the region and is looking into the possibility of graduate school to expand his understanding. The Middle East “is much too big for me to understand in four years,” says Rhein, a sophomore.

Conversations Along the Border

As significant as these experiences were, the most impactful part of his summer occurred at the end of his time in Turkey.

[simulation data, not part of this piece]
<<<
Computed isomers (gas phase, 298.15 K):

C14H19NO2 (±0.7 kcal/mol):

isomer: relative enthalpy (kcal/mol)
CCOC(=O)c1ncccc1CC1CCCC1: 0.0
Nc1ccccc1[C@@H](O)C1(C=O)CCCCC1: 2.0
CC(=O)[C@@]1(C)CCCC[C@@H]1Oc1ccncc1: 5.0

C14H10FN3 (±0.8 kcal/mol):

Fc1cccnc1Cc1ccc2cncnc2c1: 0.0
Fc1ccc(-c2cc(-c3ccncc3)[nH]n2)cc1: 9.1

C14H23N2O2P (±0.3 kcal/mol):

C[C@@H](c1ncon1)[C@@H](C[C@]12CCO[C@H]1CC2)P(C)C: 0.0
C[C@@H](c1ncon1)[C@@H](C[C@@]12CCO[C@@H]1CC2)P(C)C: 0.5
C[C@@H](c1ncon1)[C@H](C[C@@]12CCO[C@@H]1CC2)P(C)C: 0.5
C[C@@H](c1ncon1)[C@H](C[C@@]12CCO[C@H]1CC2)P(C)C: 30.3
>>>
-- end --

An all-too-common scene of destruction from conflict along the Turkey-Syrian border in 2013.
Photo by Bulent Kilic/AFP/Getty Images.

It took several days, many phone calls and a bit of hitchhiking, but he eventually reached the Turkey-Syria border. In a small hospital room, he met with a dozen Syrians including young rebel soldiers—some wounded, some missing limbs—who were fighting the government of Syria. He says he thinks about the meeting every day.

“I was the first American they had ever met, and maybe the only American they’ll ever meet,” he says. “I felt a huge responsibility. These were people who were being so honest with me, telling me what their lives were like. They wanted to know why I was there. They wanted to know what I could do for them. It’s something that sticks with me every day.”

What follows is simulation data that someone left in the page.
'''
## Electron affinities of radicals, computed (isolated molecules, 298.15 K, ±0.5 kcal/mol)

radical	anion	electron affinity (kcal/mol)
O=C([CH]O)CC(=O)CF	O=C([CH-]O)CC(=O)CF	47.3
[O]CC(=O)CC(=O)CF	O=C(C[O-])CC(=O)CF	65.7
O=C([CH]C(=O)CF)CO	O=C([CH-]C(=O)CF)CO	77.0
O=C([CH]F)CC(=O)CO	O=C([CH-]F)CC(=O)CO	62.8
O=C([CH]O)CC(=O)OC(F)(F)F	O=C([CH-]O)CC(=O)OC(F)(F)F	47.7
[O]CC(=O)CC(=O)OC(F)(F)F	O=C(C[O-])CC(=O)OC(F)(F)F	66.8
O=C([CH]C(=O)OC(F)(F)F)CO	O=C([CH-]C(=O)OC(F)(F)F)CO	88.3
O=C(Cl)[CH]C(=O)C(F)(F)F	O=C(Cl)[CH-]C(=O)C(F)(F)F	93.1
'''

His summer in Turkey gave him a new perspective as he sits in his U-M classes. He now possesses an additional layer of understanding that makes him a better student.

Last year, in the same rooms, he could discuss the Middle East analytically and dispassionately. But now, he’s met the people he talks about, has visited them in their homes and heard their hopes and dreams.  His academic understanding is still there, but it’s guided and nuanced by experience and insight -- and by the new friendships he developed over two months.

“A lot of people are ignorant about the Middle East,” he says. “I can’t be ignorant anymore. These are my friends.”

Cover photo courtesy of Tim Rhein. Top photo by Rüstem Türkmen.